Copy the lines further on from the one with "2.97 Å," on.

# Relaxed crystal structures (computed, machine-learned potential, ±1.2 kcal/mol per atom)

Pr2RuAg
Space group Fm-3m (No. 225), 16 atoms in the conventional cell
Cell: a = 7.166 Å
Pr ×8 at 0.2500 0.7500 0.7500; neighbours 4 Ru at 3.10 Å, 4 Ag at 3.10 Å, 18 Pr at 3.58–5.07 Å
Ag ×4 at 0.5000 0.5000 0.5000; neighbours 8 Pr at 3.10 Å, 6 Ru at 3.58 Å
Ru ×4 at 0.0000 0.0000 0.0000; neighbours 8 Pr at 3.10 Å, 6 Ag at 3.58 Å
Volume 92.0 Å³ per formula unit, formation energy -19 kcal/mol

AgPr5S8
Space group I-4 (No. 82), 28 atoms in the conventional cell
Cell: a = 8.468 Å, c = 8.547 Å
Pr ×8 at 0.7510 0.8691 0.1181; neighbours 8 S at 2.81–3.11 Å
Pr ×2 at 0.0000 0.0000 0.5000; neighbours 8 S at 2.83–3.01 Å
Ag ×2 at 0.5000 0.0000 0.7500; neighbours 8 S at 2.82–3.17 Å
S ×8 at 0.5699 0.3217 0.7037; neighbours 1 Ag at 2.82 Å, 5 Pr at 2.83–3.11 Å
S ×8 at 0.0775 0.6814 0.5647; neighbours 5 Pr at 2.81–3.06 Å, 1 Ag at 3.17 Å
Volume 306.4 Å³ per formula unit, formation energy -700 kcal/mol

PrAgSb2
Space group P4/nmm (No. 129), 8 atoms in the conventional cell, origin choice 2
Cell: a = 4.328 Å, c = 10.589 Å
Pr ×2 at 0.7500 0.7500 0.7621; neighbours 8 Sb at 3.20–3.32 Å, 4 Ag at 3.52 Å, 4 Pr at 4.33 Å
Ag ×2 at 0.7500 0.2500 0.5000; neighbours 4 Sb at 2.85 Å, 4 Ag at 3.06 Å, 4 Pr at 3.52 Å
Sb ×2 at 0.7500 0.2500 0.0000; neighbours 4 Sb at 3.06 Å, 4 Pr at 3.32 Å
Sb ×2 at 0.7500 0.7500 0.3248; neighbours 4 Ag at 2.85 Å, 4 Pr at 3.20 Å
Volume 99.2 Å³ per formula unit, formation energy -78 kcal/mol

AgPr5Se8
Space group I-4 (No. 82), 28 atoms in the conventional cell
Cell: a = 8.783 Å, c = 8.904 Å
Pr ×8 at 0.6289 0.7515 0.3686; neighbours 8 Se at 2.94–3.23 Å
Pr ×2 at 0.0000 0.5000 0.2500; neighbours 8 Se at 2.94–3.13 Å
Ag ×2 at 0.5000 0.5000 0.0000; neighbours 8 Se at 2.90–3.28 Å
Se ×8 at 0.9298 0.6802 0.5452; neighbours 1 Ag at 2.90 Å, 5 Pr at 2.94–3.23 Å
Se ×8 at 0.8199 0.0775 0.8132; neighbours 5 Pr at 2.94–3.15 Å, 1 Ag at 3.28 Å
Volume 343.5 Å³ per formula unit, formation energy -644 kcal/mol

PrAgSi2
Space group Cmcm (No. 63), 16 atoms in the conventional cell
Cell: a = 4.207 Å, b = 17.438 Å, c = 4.211 Å
Pr ×4 at 0.5000 0.9022 0.7500; neighbours 10 Si at 3.09–3.20 Å, 4 Ag at 3.37–3.40 Å, 6 Pr at 4.01–4.21 Å
Si ×4 at 0.5000 0.5322 0.7500; neighbours 3 Si at 2.31–2.39 Å, 6 Pr at 3.09–3.19 Å
Si ×4 at 0.5000 0.6648 0.7500; neighbours 1 Si at 2.31 Å, 4 Ag at 2.56–2.59 Å, 4 Pr at 3.20 Å
Ag ×4 at 0.0000 0.7487 0.7500; neighbours 4 Si at 2.56–2.59 Å, 4 Ag at 2.98 Å, 4 Pr at 3.37–3.40 Å
Volume 77.2 Å³ per formula unit, formation energy -51 kcal/mol

PrAg2Si2
Space group I4/mmm (No. 139), 10 atoms in the conventional cell
Cell: a = 4.207 Å, c = 10.612 Å
Pr ×2 at 0.5000 0.5000 0.5000; neighbours 8 Si at 3.19 Å, 8 Ag at 3.39 Å, 4 Pr at 4.21 Å
Si ×4 at 0.0000 0.0000 0.6091; neighbours 1 Si at 2.32 Å, 4 Ag at 2.58 Å, 4 Pr at 3.19 Å
Ag ×4 at 0.5000 0.0000 0.7500; neighbours 4 Si at 2.58 Å, 4 Ag at 2.97 Å, 4 Pr at 3.39 Å
Volume 93.9 Å³ per formula unit, formation energy -53 kcal/mol

Pr3Ag4Sn4
Space group Immm (No. 71), 22 atoms in the conventional cell
Cell: a = 4.625 Å, b = 7.324 Å, c = 15.346 Å
Pr ×2 at 0.0000 0.5000 0.0000; neighbours 6 Sn at 3.22–3.31 Å, 8 Ag at 3.76 Å, 6 Pr at 4.17–4.63 Å
Pr ×4 at 0.0000 0.0000 0.8704; neighbours 6 Ag at 3.28–3.39 Å, 8 Sn at 3.31–3.89 Å, 5 Pr at 3.98–4.63 Å
Ag ×8 at 0.0000 0.8065 0.6698; neighbours 4 Sn at 2.73–2.85 Å, 3 Ag at 2.83–3.48 Å, 5 Pr at 3.28–3.76 Å

Ag ×4 at 0.5000 0.0000 0.7500; neighbours 4 Si at 2.58 Å, 4 Ag at 2.97 Å, 4 Pr at 3.39 Å
Volume 93.9 Å³ per formula unit, formation energy -53 kcal/mol

Pr3Ag4Sn4
Space group Immm (No. 71), 22 atoms in the conventional cell
Cell: a = 4.625 Å, b = 7.324 Å, c = 15.346 Å
Pr ×2 at 0.0000 0.5000 0.0000; neighbours 6 Sn at 3.22–3.31 Å, 8 Ag at 3.76 Å, 6 Pr at 4.17–4.63 Å
Pr ×4 at 0.0000 0.0000 0.8704; neighbours 6 Ag at 3.28–3.39 Å, 8 Sn at 3.31–3.89 Å, 5 Pr at 3.98–4.63 Å
Ag ×8 at 0.0000 0.8065 0.6698; neighbours 4 Sn at 2.73–2.85 Å, 3 Ag at 2.83–3.48 Å, 5 Pr at 3.28–3.76 Å